Award of €7,500 for woman told manual handling job ‘only for men’

WRC hears Jess Quinn applied for role moving boxes with SSL Ltd but was not called for interview

The job involved moving boxes weighing between 7kg and 15kg around a HSE building at Merlin Park University Hospital in Galway, the WRC heard. Photograph: iStock

A woman who claimed a company she worked for told her that a position moving boxes was “only for men” has been awarded €7,500 after a ruling of gender discrimination.

The Workplace Relations Commission (WRC) has directed SSL Ltd, trading as Source & Supply Logistics Limited, to compensate Jess Quinn on foot of her complaint under the Employment Equality Act 1998.

Ms Quinn, a temporary employee at the firm whose contract was coming to an end in March of last year, decided to apply for the vacancy even after being told it was “only for men” because of the weight of the boxes, she told the WRC.

Ms Quinn started working for the company in December 2022 and was told on February 28th of last year that her contract would expire at the end of that week and would not be renewed. She and her colleagues were then told about a manual handling vacancy.


The job involved moving boxes weighing between 7kg and 15kg around a HSE building at Merlin Park University Hospital in Galway, the tribunal was told.

Ms Quinn’s said that during a meeting with two company representatives she was told the job was “only for men because of the weight of the boxes and that stairs that would have to be climbed with the boxes”.

She said she told the company representatives the restrictions were “sexist” and applied for the job anyway, but she was not called to interview. She said two men she had trained were hired instead.

She told the WRC that before she took the job with SSL, she drove a heavy goods vehicle and “was lifting much heavier items than the boxes”.

The sole company witness who gave evidence, Pearse O’Donohue, was not one of the representatives noted by the WRC as having met Ms Quinn. However, he denied that the open job was only available for men.

“A risk assessment was done. The outcome was that the work needed to be done by two people who were able bodied and stronger; not necessarily male, just stronger,” he said.

Although the use of lifting aids was considered for the work, he said it was “not possible” to bring them on to the HSE site. He accepted that there had been no assessment done to see whether Ms Quinn could lift the boxes without a risk of injury.

Mr O’Donohue added that Ms Quinn was asked to stay on another week so the firm could find her a new role but “she didn’t want to stay”.

In her decision, WRC adjudicator Niamh O’Carroll wrote: “The respondent stated that whether someone was a male or a female wasn’t the issue, it was the person’s capabilities in relation to lifting boxes.”

She wrote that Ms Quinn was “informed” by a company representative that “due to the nature of the role and in line with the [Health and Safety Authority] guidelines on lifting, that only males would be considered”.

[simulation data, not part of this page]
# Crystal structures (computed, ±0.05 eV/atom)

### Ca7SnN6
Space group Ibam (No. 72), 56 atoms in the conventional cell
Cell: a = 6.353 Å, b = 11.762 Å, c = 12.636 Å
Ca ×8 at 0.2164 0.5480 0.5000; neighbours 4 N at 2.43–2.47 Å
Ca ×16 at 0.8791 0.2224 0.3727; neighbours 5 N at 2.32–2.82 Å
Ca ×4 at 0.5000 0.0000 0.2500; neighbours 4 N at 2.50 Å
Sn ×4 at 0.0000 0.0000 0.2500; neighbours 4 N at 2.07 Å
N ×16 at 0.7988 0.1143 0.1772; neighbours 1 Sn at 2.07 Å, 5 Ca at 2.32–2.82 Å
N ×8 at 0.6216 0.1519 0.5000; neighbours 6 Ca at 2.43–2.67 Å
Volume 236.0 Å³ per formula unit, formation energy -0.788 eV/atom

### Ca5Sn2N6
Space group C2/c (No. 15), 52 atoms in the conventional cell
Cell: a = 10.862 Å, b = 6.003 Å, c = 13.639 Å, β = 96.82 °
Ca ×8 at 0.5909 0.2545 0.0212; neighbours 5 N at 2.48–2.72 Å
Ca ×8 at 0.6470 0.4020 0.7161; neighbours 5 N at 2.33–2.66 Å
Ca ×4 at 0.5000 0.8725 0.7500; neighbours 4 N at 2.31–2.56 Å
Sn ×8 at 0.7883 0.1293 0.5857; neighbours 4 N at 2.01–2.14 Å, 1 Sn at 2.79 Å
N ×8 at 0.9645 0.0417 0.6318; neighbours 1 Sn at 2.01 Å, 5 Ca at 2.33–2.72 Å
N ×8 at 0.6603 0.0112 0.6711; neighbours 1 Sn at 2.04 Å, 4 Ca at 2.31–2.63 Å
N ×8 at 0.7643 0.4796 0.5609; neighbours 2 Sn at 2.12–2.14 Å, 3 Ca at 2.48–2.64 Å
Volume 220.7 Å³ per formula unit, formation energy -0.598 eV/atom

### Ca3SnN
Space group R3m (No. 160), 15 atoms in the conventional cell
Cell: a = 8.514 Å, c = 11.163 Å
Ca ×9 at 0.4823 0.5177 0.4277; neighbours 1 N at 2.20 Å
Sn ×3 at 0.3333 0.6667 0.6257; neighbours 1 N at 2.24 Å
N ×3 at 0.3333 0.6667 0.4251; neighbours 3 Ca at 2.20 Å, 1 Sn at 2.24 Å
Volume 233.6 Å³ per formula unit, formation energy -0.141 eV/atom

### SrCa5N4
Space group Pmmn (No. 59), 20 atoms in the conventional cell, origin choice 2
Cell: a = 7.700 Å, b = 8.611 Å, c = 5.950 Å
Sr ×2 at 0.2500 0.2500 0.2749; neighbours 4 N at 2.44–2.61 Å
Ca ×8 at 0.5006 0.0603 0.7482; neighbours 4 N at 2.34–2.98 Å
Ca ×2 at 0.7500 0.2500 0.2614; neighbours 4 N at 2.34–2.50 Å
N ×4 at 0.9954 0.2500 0.0306; neighbours 5 Ca at 2.34–2.98 Å, 1 Sr at 2.44 Å
N ×4 at 0.7500 0.0069 0.4914; neighbours 5 Ca at 2.47–2.50 Å, 1 Sr at 2.61 Å
Volume 197.3 Å³ per formula unit, formation energy -0.672 eV/atom


# Solid-state reactions, energies at 0 K

Ca3N2 + Lu2Se3 = 3 CaSe + 2 LuN
Formation energies (eV): Ca3N2 -4.22; Lu2Se3 -10.60; CaSe -4.63; LuN -4.01.
ΔE = 3×(-4.63) + 2×(-4.01) − 1×(-4.22) − 1×(-10.60) = -7.09 ± 0.3 eV

Y2Se3 + Gd2Te3 = Y2Te3 + Gd2Se3
Formation energies (eV): Y2Se3 -10.98; Gd2Te3 -8.19; Y2Te3 -8.41; Gd2Se3 -10.82.
ΔE = 1×(-8.41) + 1×(-10.82) − 1×(-10.98) − 1×(-8.19) = -0.06 ± 0.3 eV

6 LiF + Y2Te3 = 3 Li2Te + 2 YF3
Formation energies (eV): LiF -6.424; Y2Te3 -8.413; Li2Te -3.604; YF3 -17.974.
ΔE = 3×(-3.604) + 2×(-17.974) − 6×(-6.424) − 1×(-8.413) ≈ 0.20 ± 0.5 eV

2 Li3N + Sc2Se3 = 3 Li2Se + 2 ScN
Formation energies (eV): Li3N -1.7393; Sc2Se3 -9.8493; Li2Se -4.3602; ScN -4.2714.
ΔE = 3×(-4.3602) + 2×(-4.2714) − 2×(-1.7393) − 1×(-9.8493) ≈ -8.30 ± 0.4 eV

BeS + BaO = BeO + BaS
Formation energies (eV): BeS -2.67; BaO -5.73; BeO -6.33; BaS -4.91.
ΔE = 1×(-6.33) + 1×(-4.91) − 1×(-2.67) − 1×(-5.73) = -2.84 ± 0.09 eV

NdBr3 + GdN = NdN + GdBr3
Formation energies (eV): NdBr3 -8.72; GdN -3.50; NdN -3.16; GdBr3 -8.40.
ΔE = 1×(-3.16) + 1×(-8.40) − 1×(-8.72) − 1×(-3.50) = 0.66 ± 0.2 eV


Ca3N2 + Sc2O3 ⟶ 3 CaO + 2 ScN
Formation energies (kJ/mol): Ca3N2 -406.8; Sc2O3 -1922.5; CaO -635.3; ScN -412.1.
ΔE = 3×(-635.3) + 2×(-412.1) − 1×(-406.8) − 1×(-1922.5) ≈ -401 ± 30 kJ/mol

“They did not ask the complainant if she was physically capable of lifting the boxes. They did not give her a trial run. They simply said that she would not be suitable,” she said.

Ms O’Carroll said she was “fully satisfied” the worker had raised the inference of discrimination on gender grounds and that the company “failed to establish that there was no infringement of the principle of equal treatment”. She ruled the complaint to be well-founded and awarded compensation of €7,500.